Garage Door Repair Broadview
08/21/2013 Back To BlogDid you know that the garage doors are extremely complicated machinery as well as the biggest moving part of your household? And did you know that when people go to buy the garage door they are highly influenced by the rest of their street’s garage doors even if most of them they don’t like. Do you know this phenomenon is even more accented if the door in your street or neighborhood is extremely similar amongst them? There is something in human kind’s nature that is aching for approval, so on some subconscious level getting the garage door like the rest of the neighborhood sends off a message …Hi..I am just like you.. i am no different…please accept me…
Helps to fit clientagenda and not to disturb daily routines.
We from Garage Door Repair Broadview completely understand this need to blend in and to fit in. However when it comes to garage doors servicing and maintenance we just cannot tolerate bad service, no matter how many other people are using it and how left out you might feel if you don’t go along. We draw a line in front of the bad servicing and maintenance of your garage door. Garage door styles, types, dimensions and materials are subjective matter of individual (or as we have stated before – neighbor collective) approach. We from the Garage Door Repair Broadview encourage the individual approach when purchasing your garage door because we strongly feel you should chose such important things following only your individual preferences and instincts. However if you give priority to some other elements then it is perfectly natural you will act in accordance to it. However when it comes to garage door repair, garage door maintenance, garage door installation or replacement we cannot just stand by and tolerate you literally torturing your garage door with some lousy service just because your whole neighborhood is doing the same. No! That’s just inacceptable for us and we have something to say about it. We will not waste nor your or our time trashing the other companies. We will only point out what are our advantages in comparison to all other garage door repair companies:
The piece is interrupted here by calculated results:
Relaxed crystal structures (computed, ±1.2 kcal/mol per atom)

### PtN2
Space group Pa-3 (No. 205), 12 atoms in the conventional cell
Cell: a = 4.795 Å
Pt ×4 at 0.5000 0.5000 0.0000; neighbours 6 N at 2.07 Å
N ×8 at 0.0863 0.9137 0.4137; neighbours 1 N at 1.43 Å, 3 Pt at 2.07 Å
Volume 27.6 Å³ per formula unit, formation energy 38 kcal/mol

### LiCu2C2O6
Space group P-1 (No. 2), 22 atoms in the conventional cell
Cell: a = 5.550 Å, b = 6.181 Å, c = 7.865 Å, α = 88.32 °, β = 85.95 °, γ = 89.09 °
Li ×2 at 0.9566 0.2802 0.1620; neighbours 4 O at 1.92–1.95 Å
Cu ×2 at 0.6960 0.9440 0.0229; neighbours 4 O at 1.88–2.32 Å, 1 Cu at 2.32 Å
Cu ×2 at 0.7952 0.4385 0.4799; neighbours 4 O at 1.88–2.26 Å, 1 Cu at 2.45 Å
C ×2 at 0.9717 0.3044 0.7798; neighbours 3 O at 1.26–1.30 Å
C ×2 at 0.5239 0.7879 0.7282; neighbours 3 O at 1.26–1.30 Å
O ×2 at 0.9764 0.2006 0.9237; neighbours 1 C at 1.29 Å, 1 Li at 1.95 Å, 2 Cu at 2.08–2.32 Å
O ×2 at 0.7079 0.7890 0.8200; neighbours 1 C at 1.29 Å, 1 Cu at 1.88 Å, 1 Li at 1.92 Å
O ×2 at 0.8074 0.2699 0.6818; neighbours 1 C at 1.26 Å, 1 Cu at 1.88 Å
O ×2 at 0.8604 0.5539 0.2563; neighbours 1 C at 1.30 Å, 1 Cu at 1.89 Å, 1 Li at 1.92 Å
O ×2 at 0.5294 0.6851 0.5925; neighbours 1 C at 1.26 Å, 2 Cu at 2.09–2.26 Å
O ×2 at 0.6724 0.1090 0.2201; neighbours 1 C at 1.30 Å, 1 Cu at 1.88 Å, 1 Li at 1.93 Å
Volume 134.5 Å³ per formula unit, formation energy -351 kcal/mol

### H14SiO6F6
Space group P2_1/c (No. 14), 54 atoms in the conventional cell
Cell: a = 5.598 Å, b = 13.801 Å, c = 5.954 Å, β = 109.57 °
Si ×2 at 0.0000 0.5000 0.5000; neighbours 6 F at 1.68–1.70 Å
H ×4 at 0.1041 0.2179 0.4839; neighbours 1 O at 1.05 Å
H ×4 at 0.5573 0.6573 0.9315; neighbours 1 O at 0.98 Å
H ×4 at 0.2777 0.9475 0.5194; neighbours 1 O at 0.97 Å
H ×4 at 0.2006 0.8136 0.6356; neighbours 1 O at 1.01 Å
H ×4 at 0.6769 0.6465 0.7310; neighbours 1 O at 0.97 Å
H ×4 at 0.4988 0.9142 0.7515; neighbours 1 O at 0.97 Å
H ×4 at 0.1246 0.6988 0.5977; neighbours 1 O at 0.99 Å
O ×4 at 0.0721 0.7627 0.6409; neighbours 3 H at 0.99–1.05 Å
O ×4 at 0.3798 0.8925 0.5999; neighbours 2 H at 0.97 Å
O ×4 at 0.6570 0.6914 0.8489; neighbours 2 H at 0.97 Å
F ×4 at 0.7675 0.5759 0.5166; neighbours 1 Si at 1.70 Å
F ×4 at 0.2064 0.5936 0.5563; neighbours 1 Si at 1.69 Å
F ×4 at 0.0834 0.0221 0.2928; neighbours 1 Si at 1.68 Å
Volume 216.7 Å³ per formula unit, formation energy -1042 kcal/mol

### CuNTeO4
Space group P-1 (No. 2), 28 atoms in the conventional cell
Cell: a = 7.274 Å, b = 7.413 Å, c = 10.083 Å, α = 70.20 °, β = 81.10 °, γ = 77.84 °
Cu ×2 at 0.7948 0.0684 0.5160; neighbours 4 O at 1.91–1.99 Å
Cu ×2 at 0.3261 0.4373 0.9869; neighbours 4 O at 1.90–1.98 Å
Te ×2 at 0.9491 0.2349 0.2039; neighbours 4 O at 1.85–2.23 Å
Te ×2 at 0.4246 0.2584 0.2976; neighbours 4 O at 1.85–2.25 Å
N ×2 at 0.8129 0.2477 0.6874; neighbours 2 O at 1.35 Å
N ×2 at 0.8539 0.2698 0.8667; neighbours 2 O at 1.35 Å
O ×2 at 0.0142 0.1590 0.3947; neighbours 1 Te at 1.92 Å, 2 Cu at 1.95–1.99 Å
O ×2 at 0.5348 0.3437 0.1056; neighbours 1 Te at 1.92 Å, 2 Cu at 1.94–1.98 Å
O ×2 at 0.5762 0.0065 0.6421; neighbours 1 Te at 1.85 Å, 1 Cu at 1.91 Å
O ×2 at 0.1393 0.4998 0.8589; neighbours 1 Te at 1.85 Å, 1 Cu at 1.90 Å
O ×2 at 0.6804 0.2197 0.3457; neighbours 1 Cu at 1.91 Å, 2 Te at 1.93–2.23 Å
O ×2 at 0.2099 0.2734 0.1538; neighbours 1 Cu at 1.90 Å, 2 Te at 1.94–2.25 Å
O ×2 at 0.7248 0.2028 0.8198; neighbours 2 N at 1.35 Å
O ×2 at 0.0581 0.6862 0.2657; neighbours 2 N at 1.35 Å
-- end --
To start with we put an amazing customer support at your disposal. Our friendly and polite personnel will provide you with extremely helpful tips, suggestions and advices as well with scheduled appointments to perfectly fit your agenda and not to disturb your daily routines.
We put amazing group of the world top technicians who will remove any malfunctioning in very short periods of time. We don’t take long to understand what might be wrong with your garage door. We take even less to fix it.
We provide products from top leading makers and producers who have affirmed themselves within the garage industry through high quality presence on the market place and via great quality and durability of things they supply, Some of the names we are working with are Chamberlain, Genie, Clopay, Amarr and similar.
All of our products and services include warranty. This is something we assure you, you will never use after we have fixed your garage door because they are most probably going to slide without making a sound for many years to come. However we want you to feel save and confident about ours services ad products and to know what are you getting for your money.
Next comes numbers from a calculation. The page continues afterwards.
____________
## Crystal structures (calculated, machine-learned potential, ±0.05 eV per atom)

Ca3Ru2N4
Space group Pnna (No. 52), 36 atoms in the conventional cell
Cell: a = 5.982 Å, b = 10.086 Å, c = 8.487 Å
Ca ×8 at 0.6223 0.1535 0.9204; neighbours 5 N at 2.33–2.74 Å
Ca ×4 at 0.7500 0.5000 0.9039; neighbours 6 N at 2.46–2.69 Å
Ru ×4 at 0.7500 0.5000 0.2461; neighbours 4 N at 1.99–2.03 Å, 2 Ru at 2.55 Å
Ru ×4 at 0.6910 0.2500 0.2500; neighbours 4 N at 1.98–2.10 Å, 2 Ru at 2.55 Å
N ×8 at 0.9226 0.3566 0.1416; neighbours 2 Ru at 1.98 Å, 4 Ca at 2.43–2.69 Å
N ×8 at 0.4703 0.4024 0.3159; neighbours 2 Ru at 2.03–2.10 Å, 4 Ca at 2.33–2.74 Å
Volume 128.0 Å³ per formula unit, formation energy -3.20 eV per formula unit

SrMg2
Space group Cm (No. 8), 12 atoms in the conventional cell
Cell: a = 12.648 Å, b = 3.731 Å, c = 8.420 Å, β = 93.58 °
Sr ×2 at 0.8481 0.5000 0.2958; neighbours 8 Mg at 3.41–3.78 Å, 5 Sr at 3.73–4.38 Å
Sr ×2 at 0.5981 0.5000 0.6043; neighbours 8 Mg at 3.55–3.72 Å, 5 Sr at 3.73–4.38 Å
Mg ×2 at 0.5019 0.5000 0.9963; neighbours 7 Mg at 3.10–3.49 Å, 3 Sr at 3.59–3.77 Å
Mg ×2 at 0.6140 0.0000 0.2475; neighbours 3 Mg at 3.02–3.10 Å, 5 Sr at 3.41–3.55 Å
Mg ×2 at 0.8744 0.5000 0.7451; neighbours 4 Mg at 3.16–3.18 Å, 4 Sr at 3.62–3.78 Å
Mg ×2 at 0.7301 0.0000 0.9443; neighbours 6 Mg at 3.02–3.49 Å, 4 Sr at 3.72 Å
Volume 99.1 Å³ per formula unit, formation energy 0.18 eV per formula unit


## Crystal structures (±1.2 kcal/mol per atom)

MgAl2
Space group P-3m1 (No. 164), 3 atoms in the conventional cell
Cell: a = 2.979 Å, c = 7.117 Å
Mg ×1 at 0.0000 0.0000 0.0000; neighbours 6 Mg at 2.98 Å, 6 Al at 2.98 Å
Al ×2 at 0.3333 0.6667 0.6574; neighbours 9 Al at 2.82–2.98 Å, 3 Mg at 2.98 Å
Volume 54.7 Å³ per formula unit, formation energy 2 kcal/mol
Same arrangement of atoms: MnPt2, Co2Zn, Cu2Zn

MgV4O7F5
Space group P1 (No. 1), 17 atoms in the conventional cell
Cell: a = 5.132 Å, b = 5.465 Å, c = 7.053 Å, α = 85.43 °, β = 89.36 °, γ = 89.97 °
Mg ×1 at 0.0140 0.3996 0.7118; neighbours 4 F at 1.96–2.08 Å, 2 O at 1.99–2.08 Å
V ×1 at 0.4955 0.5614 0.4857; neighbours 3 O at 1.65–1.89 Å, 3 F at 1.98–2.18 Å
V ×1 at 0.4610 0.4552 0.0037; neighbours 4 O at 1.61–2.23 Å, 2 F at 1.94–2.01 Å
V ×1 at 0.0200 0.0112 0.4891; neighbours 3 O at 1.67–1.96 Å, 3 F at 2.00–2.06 Å
V ×1 at 0.9561 0.9576 0.9928; neighbours 4 O at 1.61–2.30 Å, 2 F at 1.93–2.06 Å
O ×1 at 0.9132 0.9963 0.2670; neighbours 2 V at 1.67–1.97 Å
O ×1 at 0.7017 0.7944 0.9590; neighbours 2 V at 1.61–2.23 Å
O ×1 at 0.5874 0.4964 0.2678; neighbours 2 V at 1.67–2.01 Å
O ×1 at 0.3808 0.5055 0.7407; neighbours 2 V at 1.89–1.90 Å, 1 Mg at 1.99 Å
O ×1 at 0.3331 0.8204 0.4402; neighbours 2 V at 1.65–1.96 Å
O ×1 at 0.3047 0.2021 0.0551; neighbours 2 V at 1.61–2.30 Å
O ×1 at 0.0921 0.0258 0.7447; neighbours 2 V at 1.85–1.89 Å, 1 Mg at 2.08 Å
F ×1 at 0.8297 0.6892 0.5746; neighbours 2 V at 1.98–2.06 Å, 1 Mg at 2.03 Å
F ×1 at 0.8097 0.3084 0.9439; neighbours 1 Mg at 1.96 Å, 2 V at 2.01–2.06 Å
F ×1 at 0.7281 0.2367 0.5668; neighbours 2 V at 2.04–2.18 Å, 1 Mg at 2.04 Å
F ×1 at 0.1867 0.6857 0.0557; neighbours 2 V at 1.93 Å
F ×1 at 0.1862 0.3418 0.4514; neighbours 2 V at 2.00–2.02 Å, 1 Mg at 2.08 Å
Volume 197.2 Å³ per formula unit, formation energy -1046 kcal/mol


Relaxed crystal structures (computed, machine-learned potential, ±3 kJ/mol per atom)

TmCrTeO6
Space group P-31c (No. 163), 18 atoms in the conventional cell
Cell: a = 5.090 Å, c = 9.544 Å
Tm ×2 at 0.0000 0.0000 0.5000; neighbours 6 O at 2.26 Å
____________
Back to the page.
We invite you to contact us via mail, phone or face to face and share what is on your mind and we will do our best to resolve any garage door issue that might be troubling you!